== Data ==
~~~
## Crystal structures (computed, ±0.05 eV per atom)

Ce2O3
Space group C2/m (No. 12), 30 atoms in the conventional cell
Cell: a = 14.352 Å, b = 3.723 Å, c = 9.018 Å, β = 99.73 °
Ce ×4 at 0.8651 0.5000 0.0090
Ce ×4 at 0.8106 0.5000 0.3613
Ce ×4 at 0.5341 0.5000 0.3116
O ×4 at 0.7999 0.0000 0.8700
O ×4 at 0.6295 0.5000 0.7889
O ×4 at 0.5250 0.0000 0.1565
O ×4 at 0.6754 0.5000 0.4753
O ×2 at 0.5000 0.0000 0.5000
Volume 79.2 Å³ per formula unit, formation energy -18.72 eV per formula unit

SrCa7Mn7TiO20
Space group P1 (No. 1), 144 atoms in the conventional cell
Cell: a = 10.902 Å, b = 10.992 Å, c = 15.066 Å, α = 90.25 °, β = 90.37 °, γ = 90.60 °
Sr: neighbours 8 to 10 O at 2.36–3.31 Å
Ca: neighbours 7 to 11 O at 2.19–3.15 Å
Ti: neighbours 4 to 6 O at 1.76–2.19 Å
Mn: neighbours 4 to 6 O at 1.80–2.68 Å
O: neighbours 0 to 3 Mn at 1.80–2.68 Å, 0 to 4 Ca at 2.19–3.15 Å, 0 to 2 Sr at 2.36–3.31 Å, 0 to 2 Ti at 1.76–2.19 Å
Volume 451.3 Å³ per formula unit, formation energy -95.71 eV per formula unit

Pr2Rh3Ge5
Space group Ibam (No. 72), 40 atoms in the conventional cell
Cell: a = 10.076 Å, b = 11.975 Å, c = 5.950 Å
Pr ×8 at 0.7691 0.6339 0.5000
Ge ×4 at 0.0000 0.5000 0.2500
Ge ×8 at 0.0000 0.2221 0.7500
Ge ×8 at 0.3389 0.4011 0.0000
Rh ×8 at 0.1062 0.3596 0.0000
Rh ×4 at 0.0000 0.0000 0.7500
Volume 179.5 Å³ per formula unit, formation energy -9.06 eV per formula unit

Mn12O7F17
Space group P1 (No. 1), 36 atoms in the conventional cell
Cell: a = 5.168 Å, b = 5.472 Å, c = 14.702 Å, α = 97.13 °, β = 91.00 °, γ = 90.46 °
Mn ×1 at 0.1237 0.9447 0.0061
Mn ×1 at 0.9933 0.6380 0.8212
Mn ×1 at 0.0014 0.1292 0.6682
Mn ×1 at 0.9692 0.5854 0.4904
Mn ×1 at 0.0114 0.0962 0.3323
Mn ×1 at 0.0156 0.4928 0.1684
Mn ×1 at 0.5073 0.9840 0.8378
Mn ×1 at 0.4225 0.4933 0.9959
Mn ×1 at 0.4668 0.3975 0.3404
Mn ×1 at 0.4913 0.9176 0.4934
Mn ×1 at 0.4891 0.4596 0.6753
Mn ×1 at 0.5116 0.9194 0.1722
O ×1 at 0.2237 0.6975 0.0781
O ×1 at 0.2879 0.1552 0.2605
O ×1 at 0.2815 0.7231 0.9134
O ×1 at 0.1835 0.4348 0.7412
O ×1 at 0.1563 0.3575 0.4115
O ×1 at 0.6631 0.6038 0.4262
O ×1 at 0.6791 0.6695 0.7563
F ×1 at 0.1606 0.9307 0.7628
F ×1 at 0.1605 0.2112 0.9321
F ×1 at 0.1497 0.8599 0.4205
F ×1 at 0.3306 0.1825 0.5893
F ×1 at 0.4267 0.1890 0.0734
F ×1 at 0.3426 0.6375 0.2495
F ×1 at 0.2785 0.6580 0.5702
F ×1 at 0.7077 0.6237 0.0860
F ×1 at 0.6413 0.3255 0.9117
F ×1 at 0.7866 0.3926 0.5929
F ×1 at 0.7675 0.3374 0.2591
F ×1 at 0.8316 0.8716 0.5701
F ×1 at 0.8060 0.8346 0.9193
F ×1 at 0.8581 0.8438 0.2451
F ×1 at 0.6865 0.1087 0.3998
F ×1 at 0.9338 0.1337 0.0968
F ×1 at 0.6536 0.1606 0.7327
Volume 412.5 Å³ per formula unit, formation energy -92.12 eV per formula unit

Ce3MnAlS7
Space group P6_3 (No. 173), 24 atoms in the conventional cell
Cell: a = 10.079 Å, c = 5.975 Å
Ce ×6 at 0.3749 0.2364 0.7466
Mn ×2 at 0.0000 0.0000 0.5242
Al ×2 at 0.6667 0.3333 0.1665
S ×2 at 0.6667 0.3333 0.5351
S ×6 at 0.2398 0.1501 0.2819
S ×6 at 0.5175 0.1001 0.0184
Volume 262.8 Å³ per formula unit, formation energy -24.49 eV per formula unit
Same arrangement of atoms: La3AlFeS7, La3GaFeS7, NaSm3GeS7, Sm3GaFeS7

Li2VPO4F
Space group C2 (No. 5), 36 atoms in the conventional cell
Cell: a = 7.195 Å, b = 7.919 Å, c = 7.240 Å, β = 116.85 °
Li ×4 at 0.8135 0.7119 0.8177
Li ×4 at 0.8756 0.3470 0.5934
V ×4 at 0.9997 0.0001 0.7508
P ×2 at 0.0000 0.3556 0.0000
P ×2 at 0.0000 0.6467 0.5000
O ×4 at 0.0898 0.7622 0.3896
O ×4 at 0.9247 0.2450 0.1265
O ×4 at 0.8265 0.5268 0.3588
O ×4 at 0.8240 0.4660 0.8419
~~~

== Task ==
One line before this contains "0.7327". Quote it in full.

== Answer ==
F ×1 at 0.6536 0.1606 0.7327